<<<
Calculated conformers (gas phase, atoms numbered as in the SMILES, hydrogens last, from a machine-learned potential, ±0.1 kcal/mol)

CC(=O)C#C[C@H](O)Cc1cnn([C@H](N)F)c1:

| conformer | shape | ΔE (kcal/mol) |
| --- | --- | --- |
| 1 | C5-C6-O7-H21 -65°; C5-C6-C8-C9 61°; C6-C8-C9-C10 91°; N11-N12-C13-N14 -108°; N12-C13-N14-H26 -56°; hydrogen bond N14-H···O3 2.18 Å | 0.00 |
| 2 | C5-C6-O7-H21 -56°; C5-C6-C8-C9 -61°; C6-C8-C9-C10 -101°; N11-N12-C13-N14 39°; N12-C13-N14-H26 -48° | 1.73 |
| 3 | C5-C6-O7-H21 -180°; C5-C6-C8-C9 179°; C6-C8-C9-C10 -89°; N11-N12-C13-N14 38°; N12-C13-N14-H26 -49° | 3.00 |
| 4 | C5-C6-O7-H21 -67°; C5-C6-C8-C9 65°; C6-C8-C9-C10 -83°; N11-N12-C13-N14 -7°; N12-C13-N14-H26 121°; hydrogen bond N14-H···N11 2.15 Å | 4.10 |

CC(=O)C#C[C@H](O)Cc1cnn([C@@H](N)F)c1:

| conformer | shape | ΔE (kcal/mol) |
| --- | --- | --- |
| 1 | C5-C6-O7-H21 58°; C5-C6-C8-C9 -58°; C6-C8-C9-C10 -93°; N11-N12-C13-N14 111°; N12-C13-N14-H26 179°; hydrogen bond N14-H···O3 2.21 Å | 0.00 |
| 2 | C5-C6-O7-H21 -59°; C5-C6-C8-C9 63°; C6-C8-C9-C10 -88°; N11-N12-C13-N14 -39°; N12-C13-N14-H26 48° | 0.19 |
| 3 | C5-C6-O7-H21 -56°; C5-C6-C8-C9 -62°; C6-C8-C9-C10 -106°; N11-N12-C13-N14 -41°; N12-C13-N14-H26 171° | 0.67 |
| 4 | C5-C6-O7-H21 49°; C5-C6-C8-C9 47°; C6-C8-C9-C10 -115°; N11-N12-C13-N14 -40°; N12-C13-N14-H26 47° | 0.74 |
| 5 | C5-C6-O7-H21 46°; C5-C6-C8-C9 49°; C6-C8-C9-C10 63°; N11-N12-C13-N14 -41°; N12-C13-N14-H26 48° | 1.50 |

CC(=O)C#CC1CCCCC1:

| conformer | shape | ΔE (kcal/mol) |
| --- | --- | --- |
| 1 | C5 on C6 equatorial | 0.00 |
| 2 | differs in other angles | 5.97 |
| 3 | differs in other angles | 6.20 |

CC(=O)C#CCN(C)[C@H]1N[C@H](S)[C@@H]1S(C)(=O)=O:

| conformer | shape | ΔE (kcal/mol) |
| --- | --- | --- |
| 1 | C5-C6-N7-C8 -70°; C6-N7-C9-N10 -59°; N10-C11-S12-H29 -71°; C11-C13-S14-C15 61° | 0.00 |
| 2 | C5-C6-N7-C8 65°; C6-N7-C9-N10 -168°; N10-C11-S12-H29 -174°; C11-C13-S14-C15 -76° | 0.69 |
| 3 | C5-C6-N7-C8 65°; C6-N7-C9-N10 60°; N10-C11-S12-H29 -63°; C11-C13-S14-C15 77° | 1.03 |
| 4 | C5-C6-N7-C8 -165°; C6-N7-C9-N10 -176°; N10-C11-S12-H29 -53°; C11-C13-S14-C15 81° | 1.17 |
| 5 | C5-C6-N7-C8 -68°; C6-N7-C9-N10 -177°; N10-C11-S12-H29 -65°; C11-C13-S14-C15 74° | 1.26 |

-----

## Enthalpies of isomers of C9H13NO2 (computed, gas phase, 298.15 K, ±0.9 kJ/mol)

isomer	enthalpy above the lowest of these (kJ/mol)
CC(C)(C)/C=C/C(=O)OCC#N	0
CC(C)(C)/C=C\C(=O)OCC#N	23

-----

## Computed reaction enthalpies from bond strengths (isolated molecules, 298.15 K, bond dissociation enthalpies in kJ/mol, ±3 kJ/mol)

CS(=O)CC(=O)CC(O)c1ccccc1 + bromine (BrBr) → CS(=O)CC(=O)CC(O)(Br)c1ccccc1 + hydrogen bromide (Br)
Broken: C-H in CS(=O)CC(=O)CC(O)c1ccccc1 346, Br-Br in bromine (BrBr) 192
Formed: C-Br in CS(=O)CC(=O)CC(O)(Br)c1ccccc1 230, H-Br in hydrogen bromide (Br) 365
ΔH = 538 - 595 = -57 kJ/mol

Oc1ccccc1OCC1CCC2OC2CC1 + chlorine (ClCl) → Oc1cc(Cl)ccc1OCC1CCC2OC2CC1 + hydrogen chloride (Cl)
Broken: C-H in Oc1ccccc1OCC1CCC2OC2CC1 474, Cl-Cl in chlorine (ClCl) 242
Formed: C-Cl in Oc1cc(Cl)ccc1OCC1CCC2OC2CC1 404, H-Cl in hydrogen chloride (Cl) 431
ΔH = 716 - 835 = -119 kJ/mol
>>>

Copy the lines further up exactly.

Calculated conformers (gas phase, atoms numbered as in the SMILES, hydrogens last, from a machine-learned potential, ±0.1 kcal/mol)

CC(=O)C#C[C@H](O)Cc1cnn([C@H](N)F)c1:

| conformer | shape | ΔE (kcal/mol) |
| --- | --- | --- |
| 1 | C5-C6-O7-H21 -65°; C5-C6-C8-C9 61°; C6-C8-C9-C10 91°; N11-N12-C13-N14 -108°; N12-C13-N14-H26 -56°; hydrogen bond N14-H···O3 2.18 Å | 0.00 |
| 2 | C5-C6-O7-H21 -56°; C5-C6-C8-C9 -61°; C6-C8-C9-C10 -101°; N11-N12-C13-N14 39°; N12-C13-N14-H26 -48° | 1.73 |
| 3 | C5-C6-O7-H21 -180°; C5-C6-C8-C9 179°; C6-C8-C9-C10 -89°; N11-N12-C13-N14 38°; N12-C13-N14-H26 -49° | 3.00 |
| 4 | C5-C6-O7-H21 -67°; C5-C6-C8-C9 65°; C6-C8-C9-C10 -83°; N11-N12-C13-N14 -7°; N12-C13-N14-H26 121°; hydrogen bond N14-H···N11 2.15 Å | 4.10 |

CC(=O)C#C[C@H](O)Cc1cnn([C@@H](N)F)c1:

| conformer | shape | ΔE (kcal/mol) |
| --- | --- | --- |
| 1 | C5-C6-O7-H21 58°; C5-C6-C8-C9 -58°; C6-C8-C9-C10 -93°; N11-N12-C13-N14 111°; N12-C13-N14-H26 179°; hydrogen bond N14-H···O3 2.21 Å | 0.00 |
| 2 | C5-C6-O7-H21 -59°; C5-C6-C8-C9 63°; C6-C8-C9-C10 -88°; N11-N12-C13-N14 -39°; N12-C13-N14-H26 48° | 0.19 |
| 3 | C5-C6-O7-H21 -56°; C5-C6-C8-C9 -62°; C6-C8-C9-C10 -106°; N11-N12-C13-N14 -41°; N12-C13-N14-H26 171° | 0.67 |
| 4 | C5-C6-O7-H21 49°; C5-C6-C8-C9 47°; C6-C8-C9-C10 -115°; N11-N12-C13-N14 -40°; N12-C13-N14-H26 47° | 0.74 |
| 5 | C5-C6-O7-H21 46°; C5-C6-C8-C9 49°; C6-C8-C9-C10 63°; N11-N12-C13-N14 -41°; N12-C13-N14-H26 48° | 1.50 |

CC(=O)C#CC1CCCCC1:

| conformer | shape | ΔE (kcal/mol) |
| --- | --- | --- |
| 1 | C5 on C6 equatorial | 0.00 |
| 2 | differs in other angles | 5.97 |
| 3 | differs in other angles | 6.20 |

CC(=O)C#CCN(C)[C@H]1N[C@H](S)[C@@H]1S(C)(=O)=O:

| conformer | shape | ΔE (kcal/mol) |
| --- | --- | --- |
| 1 | C5-C6-N7-C8 -70°; C6-N7-C9-N10 -59°; N10-C11-S12-H29 -71°; C11-C13-S14-C15 61° | 0.00 |
| 2 | C5-C6-N7-C8 65°; C6-N7-C9-N10 -168°; N10-C11-S12-H29 -174°; C11-C13-S14-C15 -76° | 0.69 |
| 3 | C5-C6-N7-C8 65°; C6-N7-C9-N10 60°; N10-C11-S12-H29 -63°; C11-C13-S14-C15 77° | 1.03 |
| 4 | C5-C6-N7-C8 -165°; C6-N7-C9-N10 -176°; N10-C11-S12-H29 -53°; C11-C13-S14-C15 81° | 1.17 |
| 5 | C5-C6-N7-C8 -68°; C6-N7-C9-N10 -177°; N10-C11-S12-H29 -65°; C11-C13-S14-C15 74° | 1.26 |

-----

## Enthalpies of isomers of C9H13NO2 (computed, gas phase, 298.15 K, ±0.9 kJ/mol)

isomer	enthalpy above the lowest of these (kJ/mol)
CC(C)(C)/C=C/C(=O)OCC#N	0
CC(C)(C)/C=C\C(=O)OCC#N	23

-----

## Computed reaction enthalpies from bond strengths (isolated molecules, 298.15 K, bond dissociation enthalpies in kJ/mol, ±3 kJ/mol)

CS(=O)CC(=O)CC(O)c1ccccc1 + bromine (BrBr) → CS(=O)CC(=O)CC(O)(Br)c1ccccc1 + hydrogen bromide (Br)
Broken: C-H in CS(=O)CC(=O)CC(O)c1ccccc1 346, Br-Br in bromine (BrBr) 192
Formed: C-Br in CS(=O)CC(=O)CC(O)(Br)c1ccccc1 230, H-Br in hydrogen bromide (Br) 365
ΔH = 538 - 595 = -57 kJ/mol

Oc1ccccc1OCC1CCC2OC2CC1 + chlorine (ClCl) → Oc1cc(Cl)ccc1OCC1CCC2OC2CC1 + hydrogen chloride (Cl)
Broken: C-H in Oc1ccccc1OCC1CCC2OC2CC1 474, Cl-Cl in chlorine (ClCl) 242
Formed: C-Cl in Oc1cc(Cl)ccc1OCC1CCC2OC2CC1 404, H-Cl in hydrogen chloride (Cl) 431
ΔH = 716 - 835 = -119 kJ/mol

While every day is a gift, some days land in our lives with more gravity than others. I’m writing on one such day.
During the morning Bible study at church, I was continually distracted by a preschool class down the hall breaking into their morning routine, which I can only believe was “free-range preschool exploration of everything in the room” time. It was thrilling to listen to the chorus of toys, games, chatter, and more in a concert of chaos. One of the children must have discovered an accordion on a music shelf. It’s unique moan undergirded the noise with a heart-warming drone. The sustained clamor and infectious joy were a gift.
On the same day, I spent most of the afternoon in one of our local intensive care units with a family who was making hard decisions. With the lights dimmed, we moved between bedside prayers and silence. In the hush of that holy space, we shared a lifetime of stories peppered with laughter and tears. Through the beeps and tweaks of life-sustaining machines, we gave thanks for the caring and attentive staff, technology, our histories, and God’s palpable presence. Each were a gift.
That evening, I met one last time with a young couple who will be married in the coming weeks. As we stood in the outdoor worship space, they imagined the space filled with family and friends gathered to celebrate with them, as they declare their love and commit their lives to one another. Leaves were swirling everywhere as an autumn storm rolled in. Those few minutes with them were a gift.
In between these moments, there were church staff conversations, worship planning moments, phone calls and texts, photocopying, and sweeping up some broken glass in the hallway. These too were each a gift.
Our Wednesday morning Bible study is currently working our way through David Lose’s Making Sense of the Christian Faith. Each week, we explore one of the basics of Christian faith, including creation, sin, covenant, atonement, and others.
This week, we focused our discussions on “Incarnation,” which literally means “embodied in flesh.” Our talk about Incarnation in church circles is about God’s Word (Jesus) becoming flesh and living among us. Read John 1:1-18.
During our class, we talked about the audacity of God becoming a human! That was far beyond what any respectable god at that time would have done. Jesus lived fully into his humanity by experiencing birth and death as a person. We wondered about how he may have been tempted, frustrated, and enraged. The Bible tells us that Jesus was active in moments of teaching and learning. He was present for bedside prayers and moments of death. He shared in joy with wedding couples. What a gift to know that Jesus has been where we are and continues to be with us.
Trusting that God continues to dwell among us, Canadian songwriter Bruce Cockburn calls us to be attentive.
In this cold commodity culture
Where you lay your money down
It's hard to even notice
That all this earth is hallowed ground
Harder still to feel it
Basic as a breath
Love is stronger than darkness
Love is stronger than death
The Gift by Bruce Cockburn
© 1988 Golden Mountain Music Corp. (SOCAN)
Every day, wherever we go and whatever we do, we are immersed in the presence of God. The Spirit of God fuels and encourages us, while stories of Jesus’ life remind us that he knows the human experience. Pay attention to your life and give thanks. It is a gift.
Thrilled to share the journey with you,
Pastor Lowell